<<<
## Bond lengths by coordination number (calculated)

bond,neighbours,"average length, median (Å)","average length, middle 80% (Å)",crystals,example
Fe(II)–O,3,1.88,1.86–1.91,24,Rb2MgFe2O4
Fe(II)–O,4,2.01,1.97–2.05,135,Li2Fe2Si2O7
Fe(II)–O,5,2.08,2.04–2.12,59,LiFe5P3O13
Fe(II)–O,6,2.13,2.09–2.17,161,LiFe5P3O13
Fe(II)–O,8,2.28,2.27–2.37,4,Mg9Al8Fe3Si12O48


Crystal structures of MgYTl (computed, machine-learned potential, ±7 meV/atom)

1) F-43m, 89.8 Å³ per formula unit, energy above the lowest 709 meV/atom
   Y: 4 Mg at 3.08 Å, 4 Tl at 3.08 Å
   Mg: 4 Y at 3.08 Å, 6 Tl at 3.55 Å
   Tl: 4 Y at 3.08 Å, 6 Mg at 3.55 Å
2) P-62m, 73.8 Å³ per formula unit, energy above the lowest 0 meV/atom
   Y: 5 Tl at 3.19 Å, 6 Mg at 3.35–3.60 Å, 6 Y at 3.85–4.58 Å
   Mg: 4 Tl at 2.88–2.93 Å, 2 Mg at 3.16 Å, 6 Y at 3.35–3.60 Å
   Tl: 3 Mg at 2.88 Å, 6 Y at 3.19 Å
   Tl: 6 Mg at 2.93 Å, 3 Y at 3.20 Å


Crystal structures of Mg14CuSi (computed, from a machine-learned potential, ±2 kcal/mol)

1) Amm2, 337.5 Å³ per formula unit, energy above the lowest 0.0 kcal/mol; a = 9.899 Å, b = 6.354 Å, c = 10.733 Å
   Mg: 8 to 12 Mg at 2.99–3.32 Å, 0 to 1 Cu at 2.80–2.97 Å, 0 to 1 Si at 2.85–3.03 Å
   Cu: 8 Mg at 2.80–2.97 Å
   Si: 8 Mg at 2.85–3.03 Å

2) P-6m2, 333.4 Å³ per formula unit, energy above the lowest 1.4 kcal/mol; a = 6.215 Å, c = 9.968 Å
   Mg: 10 to 12 Mg at 3.03–3.19 Å, 0 to 2 Cu at 3.02–3.11 Å, 0 to 2 Si at 3.06–3.11 Å
   Cu: 12 Mg at 3.02–3.11 Å
   Si: 12 Mg at 3.06–3.11 Å

* * *

Crystal structures of Mg14CuYO16 (±7 meV/atom)

A) Pmmm, 311.1 Å³ per formula unit, relative energy 5 meV/atom; a = 4.257 Å, b = 8.527 Å, c = 8.570 Å
   Y: 6 O at 2.13–2.22 Å
   Mg: 6 O at 1.98–2.30 Å
   Cu: 6 O at 2.13–2.29 Å
   O: 4 to 6 Mg at 1.98–2.30 Å, 0 to 2 Y at 2.13–2.22 Å, 0 to 2 Cu at 2.13–2.29 Å

B) P4/mmm, 310.7 Å³ per formula unit, relative energy 0 meV/atom; a = 8.545 Å, c = 4.255 Å
   Y: 6 O at 2.13–2.20 Å
   Mg: 6 O at 2.01–2.27 Å
   Cu: 6 O at 2.13–2.26 Å
   O: 4 to 6 Mg at 2.01–2.27 Å, 0 to 2 Y at 2.13–2.20 Å, 0 to 2 Cu at 2.13–2.26 Å
>>>

Copy the lines further up exactly.

## Bond lengths by coordination number (calculated)

bond,neighbours,"average length, median (Å)","average length, middle 80% (Å)",crystals,example
Fe(II)–O,3,1.88,1.86–1.91,24,Rb2MgFe2O4
Fe(II)–O,4,2.01,1.97–2.05,135,Li2Fe2Si2O7
Fe(II)–O,5,2.08,2.04–2.12,59,LiFe5P3O13
Fe(II)–O,6,2.13,2.09–2.17,161,LiFe5P3O13
Fe(II)–O,8,2.28,2.27–2.37,4,Mg9Al8Fe3Si12O48


Crystal structures of MgYTl (computed, machine-learned potential, ±7 meV/atom)

1) F-43m, 89.8 Å³ per formula unit, energy above the lowest 709 meV/atom
   Y: 4 Mg at 3.08 Å, 4 Tl at 3.08 Å
   Mg: 4 Y at 3.08 Å, 6 Tl at 3.55 Å
   Tl: 4 Y at 3.08 Å, 6 Mg at 3.55 Å
2) P-62m, 73.8 Å³ per formula unit, energy above the lowest 0 meV/atom
   Y: 5 Tl at 3.19 Å, 6 Mg at 3.35–3.60 Å, 6 Y at 3.85–4.58 Å
   Mg: 4 Tl at 2.88–2.93 Å, 2 Mg at 3.16 Å, 6 Y at 3.35–3.60 Å
   Tl: 3 Mg at 2.88 Å, 6 Y at 3.19 Å
   Tl: 6 Mg at 2.93 Å, 3 Y at 3.20 Å


Crystal structures of Mg14CuSi (computed, from a machine-learned potential, ±2 kcal/mol)

1) Amm2, 337.5 Å³ per formula unit, energy above the lowest 0.0 kcal/mol; a = 9.899 Å, b = 6.354 Å, c = 10.733 Å
   Mg: 8 to 12 Mg at 2.99–3.32 Å, 0 to 1 Cu at 2.80–2.97 Å, 0 to 1 Si at 2.85–3.03 Å
   Cu: 8 Mg at 2.80–2.97 Å
   Si: 8 Mg at 2.85–3.03 Å

2) P-6m2, 333.4 Å³ per formula unit, energy above the lowest 1.4 kcal/mol; a = 6.215 Å, c = 9.968 Å
   Mg: 10 to 12 Mg at 3.03–3.19 Å, 0 to 2 Cu at 3.02–3.11 Å, 0 to 2 Si at 3.06–3.11 Å
   Cu: 12 Mg at 3.02–3.11 Å
   Si: 12 Mg at 3.06–3.11 Å

* * *

Crystal structures of Mg14CuYO16 (±7 meV/atom)

A) Pmmm, 311.1 Å³ per formula unit, relative energy 5 meV/atom; a = 4.257 Å, b = 8.527 Å, c = 8.570 Å
   Y: 6 O at 2.13–2.22 Å
   Mg: 6 O at 1.98–2.30 Å
   Cu: 6 O at 2.13–2.29 Å
   O: 4 to 6 Mg at 1.98–2.30 Å, 0 to 2 Y at 2.13–2.22 Å, 0 to 2 Cu at 2.13–2.29 Å

B) P4/mmm, 310.7 Å³ per formula unit, relative energy 0 meV/atom; a = 8.545 Å, c = 4.255 Å
   Y: 6 O at 2.13–2.20 Å
   Mg: 6 O at 2.01–2.27 Å
   Cu: 6 O at 2.13–2.26 Å
   O: 4 to 6 Mg at 2.01–2.27 Å, 0 to 2 Y at 2.13–2.20 Å, 0 to 2 Cu at 2.13–2.26 Å